Acidities of O=Cc1cnc(CO)nc1, calculated (gas phase, 298.15 K, from a machine-learned potential, ±0.5 kcal/mol):

{"ion_formed": "O=Cc1cnc(C[O-])nc1", "atom": "O", "deprotonation_enthalpy_kcal_per_mol": 368.8}

-----

Conformers of O[C@@H]1N[C@H]2CCN[C@]2(Cc2ccc(F)c3[nH]cnc23)O1, calculated (gas phase, atoms numbered as in the SMILES, hydrogens last, ±0.004 eV)

| conformer | shape | energy above the lowest (eV) |
| --- | --- | --- |
| 1 | H21-O1-C2-N3 85°; N7-C8-C9-C10 -74°; C8-C9-C10-C11 -94°; hydrogen bond N7-H···N18 2.26 Å | 0.000 |
| 2 | H21-O1-C2-N3 88°; N7-C8-C9-C10 53°; C8-C9-C10-C11 106°; hydrogen bond N7-H···N18 2.18 Å | 0.030 |
| 3 | H21-O1-C2-N3 70°; N7-C8-C9-C10 -69°; C8-C9-C10-C11 -88° | 0.073 |

-----

## Calculated bond dissociation enthalpies (isolated molecules, 298.15 K, machine-learned potential, ±0.02 eV)

### C=CCc1ccnc(C(=O)OC)n1

bond: radicals formed; bond dissociation enthalpy (eV)
C-H: C=CCc1[c]cnc(C(=O)OC)n1 + [H]; 4.952
C-H: [CH]=CCc1ccnc(C(=O)OC)n1 + [H]; 4.810
C-H: C=[C]Cc1ccnc(C(=O)OC)n1 + [H]; 4.708
C-H: C=CCc1c[c]nc(C(=O)OC)n1 + [H]; 4.626
C-H: [CH2]OC(=O)c1nccc(CC=C)n1 + [H]; 4.295
C-O: C=CCc1ccnc([C]=O)n1 + C[O]; 4.274
C-C: C=CCc1ccn[c]n1 + CO[C]=O; 4.221
C-C: [CH]=C + [CH2]c1ccnc(C(=O)OC)n1; 3.928
C-O: C=CCc1ccnc(C([O])=O)n1 + [CH3]; 3.727
C-C: [CH2]C=C + COC(=O)c1n[c]ccn1; 3.688
C-H: C=C[CH]c1ccnc(C(=O)OC)n1 + [H]; 3.379

### C=CCc1ccnc(CCl)n1

C-H: C=CCc1[c]cnc(CCl)n1 + [H]; 4.966
C-H: [CH]=CCc1ccnc(CCl)n1 + [H]; 4.831
C-H: C=[C]Cc1ccnc(CCl)n1 + [H]; 4.706
C-H: C=CCc1c[c]nc(CCl)n1 + [H]; 4.641
C-C: C=CCc1ccn[c]n1 + [CH2]Cl; 4.255
C-C: [CH]=C + [CH2]c1ccnc(CCl)n1; 3.925
C-H: C=CCc1ccnc([CH]Cl)n1 + [H]; 3.826
C-C: [CH2]C=C + ClCc1n[c]ccn1; 3.696
C-H: C=C[CH]c1ccnc(CCl)n1 + [H]; 3.392
C-Cl: [CH2]c1nccc(CC=C)n1 + [Cl]; 3.154

Repeat everything before this word for word.

Acidities of O=Cc1cnc(CO)nc1, calculated (gas phase, 298.15 K, from a machine-learned potential, ±0.5 kcal/mol):

{"ion_formed": "O=Cc1cnc(C[O-])nc1", "atom": "O", "deprotonation_enthalpy_kcal_per_mol": 368.8}

-----

Conformers of O[C@@H]1N[C@H]2CCN[C@]2(Cc2ccc(F)c3[nH]cnc23)O1, calculated (gas phase, atoms numbered as in the SMILES, hydrogens last, ±0.004 eV)

| conformer | shape | energy above the lowest (eV) |
| --- | --- | --- |
| 1 | H21-O1-C2-N3 85°; N7-C8-C9-C10 -74°; C8-C9-C10-C11 -94°; hydrogen bond N7-H···N18 2.26 Å | 0.000 |
| 2 | H21-O1-C2-N3 88°; N7-C8-C9-C10 53°; C8-C9-C10-C11 106°; hydrogen bond N7-H···N18 2.18 Å | 0.030 |
| 3 | H21-O1-C2-N3 70°; N7-C8-C9-C10 -69°; C8-C9-C10-C11 -88° | 0.073 |

-----

## Calculated bond dissociation enthalpies (isolated molecules, 298.15 K, machine-learned potential, ±0.02 eV)

### C=CCc1ccnc(C(=O)OC)n1

bond: radicals formed; bond dissociation enthalpy (eV)
C-H: C=CCc1[c]cnc(C(=O)OC)n1 + [H]; 4.952
C-H: [CH]=CCc1ccnc(C(=O)OC)n1 + [H]; 4.810
C-H: C=[C]Cc1ccnc(C(=O)OC)n1 + [H]; 4.708
C-H: C=CCc1c[c]nc(C(=O)OC)n1 + [H]; 4.626
C-H: [CH2]OC(=O)c1nccc(CC=C)n1 + [H]; 4.295
C-O: C=CCc1ccnc([C]=O)n1 + C[O]; 4.274
C-C: C=CCc1ccn[c]n1 + CO[C]=O; 4.221
C-C: [CH]=C + [CH2]c1ccnc(C(=O)OC)n1; 3.928
C-O: C=CCc1ccnc(C([O])=O)n1 + [CH3]; 3.727
C-C: [CH2]C=C + COC(=O)c1n[c]ccn1; 3.688
C-H: C=C[CH]c1ccnc(C(=O)OC)n1 + [H]; 3.379

### C=CCc1ccnc(CCl)n1

C-H: C=CCc1[c]cnc(CCl)n1 + [H]; 4.966
C-H: [CH]=CCc1ccnc(CCl)n1 + [H]; 4.831
C-H: C=[C]Cc1ccnc(CCl)n1 + [H]; 4.706
C-H: C=CCc1c[c]nc(CCl)n1 + [H]; 4.641
C-C: C=CCc1ccn[c]n1 + [CH2]Cl; 4.255
C-C: [CH]=C + [CH2]c1ccnc(CCl)n1; 3.925
C-H: C=CCc1ccnc([CH]Cl)n1 + [H]; 3.826
C-C: [CH2]C=C + ClCc1n[c]ccn1; 3.696
C-H: C=C[CH]c1ccnc(CCl)n1 + [H]; 3.392
C-Cl: [CH2]c1nccc(CC=C)n1 + [Cl]; 3.154

Measuring Power
Measuring Power |
Measuring power of transmission |
One of the most important testing procedures because it states whether transmitters and transmitter links are maintaining their minimum specifications Optical Power is stated in A linear value in the unit of W (mW, �W, or nW) A logarithmic value in the unit of dBm Formula for dBM absolute power level relative to 1 mW x dBm=10∙logâ¡ã€–(opt.power P [mW])/(1 mW)〗 Formula to convert dBm to mW P [mW]=〖10〗^((x [dBm])/10) Positive value for dBm shows that the power is greater than the reference value of 1 mW Negative value for dBm shows that the power is smaller than the reference value of 1 mW (ex: 3 db in reduction is a 50% loss) On average power levels for POF transmissions are between -2 dBm (0.63 mW) and -26 dBm (0.0025 mW) There are various test devices to measure the power loss in a POF transmission with accuracy up to .01 dB Devices usually consist of a laser or LED transmitter and a photodiode receiver Types of power testing methods FOPT-171 A FOTP-171 test uses only a single launch reference cable to test the cable. This method allows testing a single cable from either end to find out if one connector is bad. It�s main use is testing patchcords to insure both connectors are good, but it can also be used to troubleshoot installed cables where one connector is suspected of being bad. The 0 dB loss reference is made by connecting the power meter to the output of the launch cable and measuring the power output. The cable under test is connected to the launch cable and the meter. The loss measured is only the loss of the mated connectors and any loss of the fiber in the cable, usually very small when testing patchcords this way. The fact that the connector on the launch cable and the cable under test are mated directly to the meter, with it�s large detector, means that the connection loss to the meter is calibrated out of the loss test, allowing testing of only the connector mated to the launch cable. Reference document: FOTM, Chapter 6,7,9,17, DVVC, Chapter 12,13, 14 OFSTP-14/OFSTP-7 OFSTP-14/OFSTP-7 are used for testing installed and terminated cable plants, where we want to test the connectors on each end and everything in between. So we use a meter and source with two reference cables – one on each end. The big issue with this test method is how one sets the 0 dB reference. Reference document: FOTM, Chapter 6,7,9,17, DVVC, Chapter 12,13, 14 OFSTP-14/OFSTP-7 offers three options on how one sets the 0 dB reference. Method B: with one reference cable (the launch cable) This method sets the �0 dB reference� with the power meter measuring the output of the launch cable directly, so that no connector loss is included when setting the reference. Then when testing a cable with both launch and receive cables, the loss includes the loss of both connectors on the cable under test and the loss of all the components in between. Method A: with two cables (launch and receive cables) This method sets the �0 dB reference� with the launch cable mated to the receive cable, so that one mated connector loss is included when setting the reference. Then when testing a cable with both launch and receive cables, the loss includes the loss of connectors on the cable under test and the loss of all the components in between, less the loss of the mated connectors included in the reference. Method C: with three cables (launch, receive and a �golden� reference cables) This method sets the �0 dB reference� with the launch cable and the receive cable, plus a �golden� reference cable mated to them, so that two mated connector losses and any fiber loss in the third cable are included when setting the reference. Then when testing a cable with both launch and receive cables, the loss includes the loss of connectors on the cable under test and the loss of all the components in between, less the loss of the mated connectors included in the reference. Reference document: FOTM, Chapter 6,7,9,17, DVVC, Chapter 12,13, 14 |